Episode 5 trailer discussion
[highlight]MOD EDIT:
Don't panic, it's not released yet but it is about to.
I'm not opening this thread to discuss expectations by the latest trailer of WD which was announced to be released TODAY.
But I opened it, because I'm not watching it since there is so little time left for the episode itself. I want to play it without watching any scene.
So, I thought, maybe you can share your thoughts here when trailer hits. If there is an exact thread around here to discuss the trailer, I'm sure all players who don't want to know anything about the final episode -like me- will be safe by spoilers.
Pretty pretty pretty please don't talk under so many threads about the trailer
The text is interrupted here by a data listing:
# Computed enthalpies of isomers (isolated molecules, 298.15 K)

## C6H9F3OSi (±0.9 kJ/mol)

isomer	enthalpy above the lowest of these (kJ/mol)
O=C1[C@@H]([SiH3])CC[C@@H]1C(F)(F)F	1.4
O=C1[C@H](C(F)(F)F)CC[C@@H]1[SiH3]	0.0

## C17H19NO2 (±1.3 kJ/mol)

isomer	enthalpy above the lowest of these (kJ/mol)
CC(C)c1cccc(/C=N\O)c1Cc1cccc(O)c1	6.7
CC(C)c1cccc(/C=N/O)c1Cc1cccc(O)c1	0.0

## C10H10BNO4 (±3 kJ/mol)

isomer	enthalpy above the lowest of these (kJ/mol)
O=[N+]([O-])c1ccc(CC=C=CB(O)O)cc1	378.8
C=C(/C=C/c1ccc([N+](=O)[O-])cc1)B(O)O	328.8
O=[N+]([O-])c1ccc(/C=C/C=C/B(O)O)cc1	317.1
N#Cc1ccc([C@@H](O)C(=O)CB(O)O)cc1	0.0

## C9H10N2O3 (±1 kJ/mol)

isomer	enthalpy above the lowest of these (kJ/mol)
COc1ccc(/C=N\C[N+](=O)[O-])cc1	22.3
COc1ccc(/C=N/C[N+](=O)[O-])cc1	0.0

## C10H19BFNO2 (±1 kJ/mol)

isomer	enthalpy above the lowest of these (kJ/mol)
CC[C@@H]1C[C@@H](B(O)O)[C@H](F)[C@@H]2CC[C@H]2N1	18.9
CC[C@@H]1C[C@@H](B(O)O)[C@H](F)[C@H]2CC[C@@H]2N1	10.2
CC[C@@H]1C[C@@H](B(O)O)[C@H](F)[C@@H]2CC[C@@H]2N1	4.2
CC[C@@H]1C[C@@H](B(O)O)[C@@H](F)[C@@H]2CC[C@H]2N1	0.0

## C8H8F3N3O3S (±1.2 kJ/mol)

isomer	enthalpy above the lowest of these (kJ/mol)
O=C(N[C@@H]1CCS[C@H]1OC(F)(F)F)c1cnon1	4.4
O=C(N[C@@H]1CCS[C@@H]1OC(F)(F)F)c1cnon1	0.0

## C12H19BO2S (±1.1 kJ/mol)

isomer	enthalpy above the lowest of these (kJ/mol)
C#C[C@@]1(CB(O)O)CC[C@@H]2CCCC[C@@H]2S1	20.7
C#C[C@@]1(CB(O)O)CC[C@@H]2CCCC[C@H]2S1	20.7
C#C[C@@]1(CB(O)O)CC[C@H]2CCCC[C@H]2S1	13.2
C#C[C@@]1(CB(O)O)CC[C@H]2CCCC[C@@H]2S1	0.0

## C6H10N2O2 (±1.9 kJ/mol)

isomer	enthalpy above the lowest of these (kJ/mol)
C=CN1CC[C@@H]([N+](=O)[O-])C1	339.8
COc1nonc1C(C)C	252.8
CN(C)c1nc(CO)co1	88.2
CCCNC(=O)OCC#N	0.0
The text goes on here.
You can chat about any expectations before trailer is out, though.
Anyway, I'm not reading any of it
Don't panic, it's not released yet but it is about to.

I'm not opening this thread to discuss expectations by the latest trailer of WD which was announced to be released TODAY.
But I opened it, because I'm not watching it since there is so little time left for the episode itself. I want to play it without watching any scene.
So, I thought, maybe you can share your thoughts here when trailer hits. If there is an exact thread around here to discuss the trailer, I'm sure all players who don't want to know anything about the final episode -like me- will be safe by spoilers.
Pretty pretty pretty please don't talk under so many threads about the trailer

-- a table of results --
=====
Calculated bonds broken and formed (isolated molecules, 298.15 K, bond dissociation enthalpies in kJ/mol, ±1.9 kJ/mol)

Cc1cnn(C)n1 + F -> CF + Cn1nccn1: ΔH 74 kJ/mol
  broken: C-C in Cc1cnn(C)n1 466, F-H in F 570
  formed: C-F in CF 461, C-H in Cn1nccn1 501
=====
(end of the data)
You can chat about any expectations before trailer is out, though.
Anyway, I'm not reading any of it

This discussion has been closed.
Episode 4's trailer wasn't too far off.
Don't stir me up, man.
(Today after saying this, I'm afraid I will receive many private messages from both this forum and from friends on other platforms which give major spoilers)
You'll see. Just be glad we only have a couple of days to pick it apart. Rather than a week like last time.
Okay duke, I'll have to figure out the whole episode without you....such discipline....where is that e5 trailer...
I want to watch it out of sheer curiosity, but I want the experience of playing without knowing anything as well...
Wonder how long it'll take on Wednesday until the game's ready to patch.
Hey, try to be brave man. You can do it, don't let your curiosity let you down! It's only two days
Thank you for the correction on thread name, admins.
And, here for those who are waiting TheWalkingDead SEASON FINALE TRAILER passionately, watch a FANMADE series recap ! It is very brilliant. Please go there and give some love!
Probably 1, maybe 2.
Ughhhhhhhhhhhhhhhhh did telitale even announce the time?
Epic, Telltale. Also, 99.99% sure now that everybody will die now (before the trailer I was only 99.98% sure). It will still be epic.
i thing i just had a walking deadgasm
Have fun folks, and have a great discussion.
I'm out and will be back after I play myself
The trailer shows the entire group so I assume it is what happens if you bring everyone.
My imagination is going wild with the whole Christa thing, but it almost looked like a poison bombing to me? idk, too much adrenaline going through me to think clearly now.
What time does PSN usually release stuff? I have a feeling I'm going to be up allllllll night waiting for it.
There's no point, it comes out mid-afternoon, early evening usually.
Ep3 came out at 4:30, but ep4 came about 2 hours earlier, around 2:30. It all depends what time the store updates.
Christa - dies?
Kenny - Dies?
Ben - Dies?
Did anybody notices bens quivering lip like he was swarmmed...
or kenny just made him cry XD
Diana is black i think?
and i dont think so because they wouldnt of shownit in the the trailer
2 random couples just put there to make omid and christa
( consider suicide? )
OMG MUY 100th post AHHHHHHH!!!!! YAY WOOooooOoo a huge milestone for me
the post is about like my fave people in the game!!K!J!J
And shit, I hope people don't play hero like it appears Kenny was doing. I want people to live, goddammit
Well, its safe to guess what happened to them... unless...
Kanny is probs dead yayyy
but now who will i insult and tell to fuck themselfs.... BEN... come here for a moment...
I can't imagine what will happen in Episode 5.
And Damnit, Wednesday is when I have to go to school ( I'm having holiday till Thursday)
and I don't know if I will be able to play it without my parents making me go to places.
And I will have surgery on Friday.
Damnit Telltale, why do you choose the worst days to release episodes for me in my schedule!
things are going to get intense.
I think the part where kenny told you to get out, I think that was the bro kenny telling you to save clem and leave him to die.
a lot of movies and shows have this style:
at the ending or middle of the series or movie has this type of anger arguments and they get furious.
-- calculated results --
Geometry, computed (gas phase, Å, at the energy minimum)

**CC(C)(C)[C@@H](CC[C@H]1CC[C@@H]2CN[C@H]2C1)c1nn[nH]n1, C15H27N5**

Rotational constants (GHz): 0.562, 0.189, 0.161

47
C15H27N5
C -3.658 -0.359 1.969
C -3.058 0.028 0.619
C -3.057 1.551 0.482
C -3.924 -0.551 -0.500
C -1.600 -0.487 0.456
C -0.664 -0.113 1.610
C 0.797 -0.495 1.365
C 1.425 0.042 0.079
C 1.316 1.580 0.008
C 2.014 2.241 -1.199
C 3.415 1.690 -1.182
C 4.534 1.628 -2.237
N 4.844 0.264 -1.698
C 3.422 0.177 -1.283
C 2.873 -0.481 -0.048
C -1.532 -1.959 0.213
N -1.259 -2.500 -1.002
N -1.262 -3.799 -0.844
N -1.528 -3.997 0.430
N -1.702 -2.895 1.142
H -3.607 -1.435 2.134
H -3.145 0.137 2.793
H -4.706 -0.058 2.001
H -2.637 1.855 -0.479
H -2.484 2.033 1.274
H -4.078 1.930 0.538
H -4.048 -1.629 -0.395
H -4.916 -0.097 -0.474
H -3.485 -0.357 -1.479
H -1.226 -0.035 -0.466
H -0.737 0.958 1.799
H -1.002 -0.617 2.517
H 1.391 -0.143 2.213
H 0.887 -1.585 1.363
H 0.875 -0.370 -0.775
H 1.753 1.995 0.923
H 0.261 1.862 0.016
H 1.506 1.970 -2.128
H 1.970 3.327 -1.100
H 3.893 1.952 -0.233
H 4.133 1.602 -3.256
H 5.353 2.341 -2.173
H 5.115 -0.411 -2.403
H 2.794 -0.111 -2.141
H 2.860 -1.572 -0.102
H 3.466 -0.191 0.824
H -1.580 -4.919 0.828

**CC[C@@H]1c2c(oc(P(C)C)c2Cl)[C@@H](C(=O)Cl)[C@@H]1C(=O)OC, C14H17Cl2O4P**

Rotational constants (GHz): 0.327, 0.175, 0.125

38
C14H17Cl2O4P
C 0.645 -1.797 -2.788
C 1.355 -0.751 -1.943
C 1.163 -0.964 -0.438
C -0.271 -0.826 -0.013
C -0.499 0.376 0.553
O -1.790 0.585 0.864
C -2.459 -0.573 0.492
P -4.234 -0.721 0.791
C -4.768 0.912 0.136
C -4.260 -0.337 2.589
C -1.555 -1.452 -0.049
Cl -1.918 -3.031 -0.595
C 0.708 1.244 0.683
C 0.866 1.903 2.035
O 1.689 1.663 2.852
Cl -0.364 3.153 2.312
C 1.804 0.184 0.422
C 3.041 0.781 -0.195
O 3.122 1.886 -0.668
O 4.053 -0.095 -0.166
C 5.266 0.376 -0.770
H 0.961 -2.803 -2.511
H -0.435 -1.744 -2.661
H 0.866 -1.653 -3.844
H 2.425 -0.774 -2.160
H 0.998 0.248 -2.208
H 1.600 -1.921 -0.154
H -5.818 1.056 0.390
H -4.677 0.916 -0.949
H -4.182 1.731 0.551
H -3.697 0.566 2.823
H -3.847 -1.176 3.144
H -5.297 -0.203 2.897
H 0.728 2.042 -0.063
H 2.090 -0.243 1.382
H 5.971 -0.442 -0.681
H 5.627 1.256 -0.246
H 5.092 0.626 -1.813

-----

Calculated isomers of C6H8ClFO (gas phase, 298.15 K, machine-learned potential, ±1.7 kJ/mol):

isomer: relative enthalpy (kJ/mol)
C=C[C@H](CF)O/C=C\Cl: 169
O=C1[C@H](CF)CC[C@H]1Cl: 0

-----

A relaxed molecule: computed positions (Å); atoms in no particular order

C1: at (3.340, 0.103, -1.152)
C2: at (2.171, -1.995, -1.473)
O3: at (-0.657, -0.382, 1.310)
H4: at (-1.613, -1.027, 3.612)
H5: at (-3.027, 2.211, -2.209)
H6: at (0.163, -2.062, -0.738)
C7: at (-3.633, 1.657, -1.495)
C8: at (-0.545, -1.202, 3.508)
H9: at (-3.908, 0.677, -1.884)
H10: at (-0.996, 1.151, -1.608)
H11: at (-4.528, 2.221, -1.245)
O12: at (-2.162, 2.797, 0.378)
H13: at (4.245, 0.682, -1.267)
H14: at (-0.405, -2.231, 3.182)
H15: at (0.061, 1.438, 0.647)
H16: at (-0.039, -1.040, 4.452)
C17: at (-0.170, 0.454, 0.242)
F18: at (4.383, -1.718, -2.202)
C19: at (1.048, -1.452, -0.863)
C20: at (0.025, -0.276, 2.476)
C21: at (3.295, -1.200, -1.610)
H22: at (2.229, 1.636, -0.148)
C23: at (1.057, -0.139, -0.394)
H24: at (-1.668, -0.413, -1.059)
C25: at (2.210, 0.628, -0.537)
C26: at (-1.318, 0.570, -0.742)
O27: at (0.959, 0.463, 2.629)
H28: at (2.186, -3.011, -1.839)
S29: at (-2.697, 1.461, 0.026)

Bonds of each atom but hydrogen, with their lengths:
C1: H13 1.081, C21 1.382, C25 1.390
C2: C19 1.389, C21 1.384, H28 1.080
O3: C17 1.441, C20 1.355
The text goes on here.
im afraid of the death
there will be 2 much